Prayer Request for Charles (Captain Weather)


Forever Remembered
Charles' family and I thank you.

What follows is a table of results that someone left in the page.
/*
Effects of one substituent, calculated (isolated molecules, 298.15 K, from a machine-learned potential, ±2 kJ/mol)

Bond dissociation enthalpy:

substituent,molecule,product,bond dissociation enthalpy (kJ/mol)
H,O=Cc1ccn[nH]1,O=Cc1[c]cn[nH]1 + [H],505.8
amino,Nc1cc(C=O)[nH]n1,Nc1[c]c(C=O)[nH]n1 + [H],506.4
acetamido,CC(=O)Nc1cc(C=O)[nH]n1,CC(=O)Nc1[c]c(C=O)[nH]n1 + [H],510.6
chloro,O=Cc1cc(Cl)n[nH]1,O=Cc1[c]c(Cl)n[nH]1 + [H],511.7
trifluoromethyl,O=Cc1cc(C(F)(F)F)n[nH]1,O=Cc1[c]c(C(F)(F)F)n[nH]1 + [H],511.9
methoxycarbonyl,COC(=O)c1cc(C=O)[nH]n1,COC(=O)c1[c]c(C=O)[nH]n1 + [H],512.1
carbamoyl,NC(=O)c1cc(C=O)[nH]n1,NC(=O)c1[c]c(C=O)[nH]n1 + [H],513.6
methylsulfonyl,CS(=O)(=O)c1cc(C=O)[nH]n1,CS(=O)(=O)c1[c]c(C=O)[nH]n1 + [H],515.6

Deprotonation enthalpy:

substituent,molecule,product,deprotonation enthalpy (kJ/mol)
carboxy,O=C(O)COC(=O)CBr,O=C(O)COC(=O)[CH-]Br,1421.2
methylsulfonyl,CS(=O)(=O)COC(=O)CBr,CS(=O)(=O)COC(=O)[CH-]Br,1431.4
hydroxymethyl,O=C(CBr)OCCO,O=C([CH-]Br)OCCO,1467.2
phenoxy,O=C(CBr)OCOc1ccccc1,O=C([CH-]Br)OCOc1ccccc1,1467.8
acetyl,CC(=O)COC(=O)CBr,CC(=O)COC(=O)[CH-]Br,1469.7
aminomethyl,NCCOC(=O)CBr,NCCOC(=O)[CH-]Br,1492.0
ethyl,CCCOC(=O)CBr,CCCOC(=O)[CH-]Br,1507.6
dimethylamino,CN(C)COC(=O)CBr,CN(C)COC(=O)[CH-]Br,1510.4

substituent,molecule,product,deprotonation enthalpy (kJ/mol)
nitro,NC(CO)C[N+](=O)[O-],[NH-]C(CO)C[N+](=O)[O-],1538.2
trifluoromethyl,NC(CO)CC(F)(F)F,[NH-]C(CO)CC(F)(F)F,1565.2
acetoxy,CC(=O)OCC(N)CO,CC(=O)OCC([NH-])CO,1574.8
phenyl,NC(CO)Cc1ccccc1,[NH-]C(CO)Cc1ccccc1,1580.4
methoxycarbonyl,COC(=O)CC(N)CO,COC(=O)CC([NH-])CO,1584.0
vinyl,C=CCC(N)CO,C=CCC([NH-])CO,1584.8
ethyl,CCCC(N)CO,CCCC([NH-])CO,1594.2
methyl,CCC(N)CO,CCC([NH-])CO,1595.7
*/

Here's the latest...

The doctor said they are going to keep Charles sedated for the next 24-48 hours. His leg was swollen so they didn’t go in to operate, they just put these metal bars on the outside for now. In 5-7 days when the swelling goes down they will have to go into the leg and put metal in (probably pins). So for now he is doing OK on the ventilator. His family won’t know much until tomorrow or Wednesday (depending on how long he stays sedated). No phone in his ICU room and can’t receive flowers there. Only "Mrs. Charles" and his son can call the nurse for updates (even his daughter can’t call).

It looks like it was an accident. It was foggy this morning in Bloomfield and an older man turned and hit Charles while he was crossing. He said he didn’t see him.

Your continued prayers will be appreciated.

Mary Ann


1st Officer - Navigation
I am stunned!!! Sending tons of good, healing thoughts to Charles and BIG HUGS to his FAMILY!!! Also hugs to Donna.....this is still so fresh for you.

Mary Ann.......thanks for the sad news and the update.



1st Officer - Navigation
Community Sponsor
Thanks for the update. Prayers continue.


Staff Captain
What a horrible thing for Charles and his family! Donna, I also thought of you when I read about this. Hugs are headed your way, also. The furkids and Joey also said to send Charles (the Open House scritcher) get well chirps, woofs, and tail wags and hope he gets better fast. Leon and I are sending prayers and good wishes. Thanks, Mary Ann, for letting us know about him.


Staff Captain
Community Sponsor
OMG what a SHOCK to come home too...thanks Mary Ann for the updates and our heart felt prayers and thoughts go out for Charles and his whole family.


Staff Captain
Thank you for the updates, ShipMaven. Charles has been on my mind all day. Prayers continue.


Awaiting results of mental evaluation
OMG. Just got in to wurk and first access to the Net since I got off this morning. How terrible. Here's hoping for an uneventful recovery and rapid healing.

Mama Duck, :thankyou: For getting this news out and the updates ...


Staff Captain
Hoping this morning finds good health coming back to Charles. Hang in there, Charles, we are all here for you!! :doubleup:


Senior Flea Coller Tester
My heart is so heavy right now with this news. Of course Charles and his family will be in my prayers, as they will be in my thoughts all day.

Mary Ann, blessings to you for letting us know about this unfortunate event. I hope that the person who hit Charles is doing ok emotionally, I'm sure this isn't easy on him, either.

Donna, you came to my mind also. I hope your family is doing a bit better. Time helps.


So sorry to hear this -sending out prayers for a speedy recovery--Charles I can't give all the pets as much as they want in Open House-Hurry bac k to us.


Forever Remembered
Tuesday morning's report:

From Charles' son - dad made it through the night with no complications. They took the breathing tube out and he is breathing on his own.

He is heavily medicated but stirred when he heard mom's voice - they asked if he knew where he was and he said No, they said you're in the hospital then he was out (the pain meds).

If he stays the same or improves over the next day or two they will move him to a regular room.

Mary Ann